Innovative Public Services Group Meeting eGovernment Working Group Dr. Aleš Dobnikar
ACCORDING TO THE 49. DIRECTORS-GENERAL RESOLUTION ON eGOVERNMENT WG IMPORTANT CONCLUSION: The DG’s acknowledged the importance of the e-Government and are encouraging that work will be taken forward in the context of the network bearing in mind the evaluation reorientation. 12.-13. May 2008 EUPAN IPSG
ACCORDING TO THE MTP 2008-09 for eGOVERNMENT WG The main working areas for the next two years: Reduction of Administrative Burden Inclusive Government both with the vision: Customer and also Business Orientation (focusing on user centric services) The eGov working group will work on issues of monitoring the implementation of i2010 eGov action Plan, Interoperability, eParticipation and inclusive eGov. Reduction of administrative burdens will also be taken into consideration. 12.-13. May 2008 EUPAN IPSG
EUPAN eGOVERNMENT WG Meeting under SI Presidency The eGovernment WG identified the following working topics: Further improvement of cooperation with other WG’s and organizations Cross-border eServices (a Pilot project – presentation of the first results) Best practises and case-studies on eGov and eID (B, NL, PT) Learning Team for reduction of administrative burdens for citizens (focusing also on document of national approaches of stages of RAB) – already 18 countries participating Establishment of Centre for eGovernance Development - Regarding the pan-EU e-services pilot: we would like to present the first results of the cross-border e-services. We also consider of organising the informal meeting on that topic. - On the behalf of the topic high impact services: we support the Dutch proposal of establishing the Learning Team. We propose that the Netherlands take the initiative on that issue and continue with the activities. We (Slovenia) are ready to organise the meeting on that subject for the countries willing to participate in the LT and to cooperate on this issue. On the meeting, we could set more detailed content and plan the activities. - On the field of Inclusive government: we might prepare a smaller research on the proposed topic of mGovernment from which we can learn, what is the general opinion on that issue of the specific country and which topics on mGovernment would they recommend to be further developed; the results could also be presented on our eGov WG EUPAN meeting in April. Besides the topics mentioned above, we would as well like to focus on the rest of our proposed topics for our next event: - Enhancing and increasing the cooperation with other WGs; - Presentation of best practises and case-studies on eGov; - Besides the soon to be established, Learning Team on the 'Reduction of administrative burdens of the Dutch initiative, we would also like to start the initiative and to propose the establishment of another Learning Team e.g. on the field of 'Inclusive Government'. 12.-13. May 2008 EUPAN IPSG
SLOVENIAN POLICY PRIORITIES IN eGOVERNMENT - Interoperability - eParticipation and eInclusion - Reduction of Administrative Burden - Support of i2010 eGovernment Action Plan and presentation of national progress 12.-13. May 2008 EUPAN IPSG
E-government related events during Slovenian Presidency eGovernment days eGovernment Conference: 11. February 2008, Brdo IDABC Conference: 12.-13. February 2008, Brdo EUPAN eGovernment WG: 21.–22. April 2008, Brdo i2010 Conference: 13.-14. May 2008, Brdo eHealth Conference: 5.-8. May 2008, Portorož 12.-13. May 2008 EUPAN IPSG
EUPAN eGOVERNMENT WG Meeting on 21.-22. April 2008: 20 EU countries + 3 observing countries together with representatives from EIPA and OECD attended 12.-13. May 2008 EUPAN IPSG
E-government days in Slovenia 11.02.2008 and 12.-13.02.2008 Commissioner attended the Conference Mr Siim Kallas (Vice-President of EC and Commissioner responsible for Administrative Affairs, Audit and Anti-Fraud) 12.-13. May 2008 EUPAN IPSG
Centre for eGovernance Development - CeGD The Purpose strengthen the regional cooperation on the area of development of the information communication technology within public administration. - promote the development of the range of eGovernance programs within Southeastern Europe. 12.-13. May 2008 EUPAN IPSG
(numbers from a calculation from elsewhere)
+++
## Reaction enthalpies from bond strengths (calculated, isolated molecules, 298.15 K, bond dissociation enthalpies in kcal/mol, from a machine-learned potential, ±0.5 kcal/mol)

CN(C)CNC(=O)CCCl + ClCl → Cl + CN(C)CNC(=O)C(Cl)CCl: ΔH -27.4 kcal/mol
  broken: H-C in CN(C)CNC(=O)CCCl 96.2, Cl-Cl in ClCl 57.8
  formed: H-Cl in Cl 103.0, C-Cl in CN(C)CNC(=O)C(Cl)CCl 78.4


Reaction energies, computed (isolated molecules, 298.15 K, ±0.03 eV)

| reaction | type | reaction enthalpy (eV) |
| --- | --- | --- |
| CC(=O)NN1CCC(CO)C1 → CC(=O)NN1CCC(C=O)C1 + hydrogen, [H][H] | loss of hydrogen from the alcohol | 0.816 |
| CC(=O)NN1CCC(CO)C1 + methane, C → ethane, CC + O=CNN1CCC(CO)C1 | exchange of groups with methane | 0.424 |
+++
Back to the article.
The Stakeholders and signatories Government of the Republic of Slovenia - Ministry of Public Administration, Ministry of Economy Stability Pact European Foundation for Information Society and eGovernment (Spain) Microsoft (Slovenia) INA Academy of Thessaloniki (Greece) SRC.SI (Slovenia) Siemens (Austria) UNDP 12.-13. May 2008 EUPAN IPSG
The Interested Partners World Bank Switzerland Germany Austria Bulgaria EBRD UK France Italia Romania Norway Hewlett-Packard 12.-13. May 2008 EUPAN IPSG